Navigating the Extended Producer Responsibility for Packaging (pEPR) regulations efficiently requires understanding a range of industry-specific terms and concepts. Whether you’re new to the packaging regulations or need a quick reference, our glossary covers key definitions to help ensure your business remains compliant and well-informed. From “Activity Settings” to “Thresholds,” each entry provides clarity on essential packaging, recycling, and compliance requirements that impact your obligations under UK legislation.
2007 Regulations/Shared Responsibility
Refers to the Producer Responsibility Obligations (Packaging Waste) Regulations 2007, the core legislation governing packaging waste in the UK. This refers to the model of shared responsibility, whereby each activity picks up a varying percentage of financial obligation.
Activity Settings
You must choose your activity settings based on your predominant packaging activity. For example, if most of your packaging activity by weight relates to ‘pack/filling’, you would choose this as your activity setting.
Agreed Positions
Interpretations and agreed positions of the Regulators (Environment Agency, Natural Resources Wales (NRW), Northern Ireland Environment Agency (NIEA), and Scottish Environment Protection Agency (SEPA)) relating to extended producer responsibility for packaging (pEPR) compliance.
Base fees
These are the base material costs for Local Authority fees.
Brand identifier
A unique code or name used to identify a specific brand.
Brand Owner
The company that owns the brand of a product.
The name or mark that identifies a company and/or its products.
Branded vs Unbranded
The Data Regulations define a brand as a brand name, trademark or other distinctive mark. A distinctive mark could be a specific colour or marking (or a combination of the two), that is exclusive or bespoke to the brand owner and is directly associated with the brand, and generally the brand owner has directed the use of that specific colour or mark.
Calculation Year
The calculation year is the calendar year preceding the obligation year. Producers must assess the packaging they handled in the calculation year to determine if they meet the small or large packaging thresholds.
Clarity dashboard
An online tool providing enabling reporting of packaging data for compliance as well as providing helpful resources.
Commonly binned
Packaging items that commonly end up in public bins. Click here for more information.
Compliance Scheme
A business that helps obligated producers comply with their packaging waste obligations (e.g. Clarity Environmental) by working together to collate, verify and submit packaging data to the relevant governing body.
Compliance Year
Same as ‘obligation year’.
Data Services
Usually, services provided by compliance schemes to help producers with data collection, verification, and reporting for compliance, such as Dynamic Data by Clarity.
Drinks container
Single use drinks containers which are reported separately from other packaging, when they meet the following criteria:
EPR Fees
Fees related to the EPR scheme cover the full net cost of packaging waste. Your PRN costs will cover both Household, Non-Household and Local Authority costs.
Note: Local Authority costs are only applicable if you’d submitted packaging data under the Household category. Local Authority payments are paid directly to the Scheme Administrator.
Enterprise Resource Planning (ERP)
Business management software that may contain packaging data.
Packaging Export Recovery Notes. As above, but export rather than re-processed in the UK.
Established in the UK
A business with its registered office, head office or principal place of business outside the UK, is established in the UK if it has a branch or postal address in the UK. This could be a PO box, office, warehouse, or domestic premises (if they are used for the purpose of the business).
Filled vs Unfilled
A description of packaging containing product (filled) or empty (unfilled).
A collection of companies under common ownership.
Household & Non-household packaging
Household packaging is typically discarded by consumers at home (e.g., bottles, food containers). Non-household packaging is used in commercial or industrial settings, such as transport or business packaging.
The first UK established company to own packaging/product either brought in from outside the UK or previously owned by a company outside the UK. The invoice trail may be relevant to determine ownership.
LA (Local Authority)
A local government body, usually councils, to whom the waste management fee will be allocated.
Large producer
A business with a turnover of £2m+ and 50t+ packaging supplied or imported p/a. Both turnover and packaging supplied or imported thresholds must be satisfied to be considered a large producer.
Latest audited accounts
The most recent officially audited financial records of a company.
Modulated Categories
Categories of packaging subject to modulated fees.
Modulated Fees
LA Fees adjusted based on the recyclability of packaging. These will be introduced in year 2 of EPR.
Nature of business
The type of business activity a company undertakes.
The legal responsibility of producers to contribute to the recovery and recycling of packaging waste.
Obligation Year
The obligation year is the calendar year in which a person has the obligations of a small or large producer. For example, a person who met the large producer turnover threshold and who also met the large producer packaging handled threshold in 2022 (the calculation year) will be subject to a large producer obligation in 2023 (the obligation year). This means in 2023 that person must collect and report packaging data.
Org ID
A unique identifier for an organisation generated by the RPD. See ‘RPD Portal (Report Packaging Data)’ definition.
The company that packs or fills packaging in the UK.
Packaging Activity
The actions a business performs regarding packaging (e.g. pack/filling, supplying as empty, importing).
Packaging Grade (materials)
The type of material the packaging is made from (e.g., plastic, paper, glass, aluminium).
Packaging Handled vs Packaging Supplied
Under EPR, packaging liable for reporting is described as ‘packaging supplied’, whereas under the Producer Responsibility Obligations (Packaging Waste) Regulations 2007 it was described as ‘packaging handled’, which included the nation of sale.
Packaging Type
The description of packaging (e.g., bottles, cartons, trays).
Predominant Weight
When referring to multi-material packaging, this means the main material by weight. When referring to determining your main packaging activity, it is the main packaging material supplied by weight within a packaging activity.
Primary Packaging
Primary packaging is what’s used to contain a single ‘sales unit’ to sell to customers. For a sales unit that’s made up of lots of items, such as a multipack, the primary packaging includes all of the packaging on the items.
PRNs (Packaging Recovery Notes)
Certificates proving that packaging waste has been recycled. These are claimed by reprocessors and purchased by schemes and obligated producers to meet recycling obligations.
Public Institution
An organisation funded and operated by the government, such as schools, hospitals, or government offices, that serves the public. Certain exemptions or considerations apply for public institutions, so it’s best to work with your compliance scheme (e.g. Clarity) if you have questions around this.
The potential for packaging materials to be processed and reused in the production of new items, reducing waste and conserving resources.
Reusable vs Reused
“Reusable” refers to packaging designed for multiple uses. “Reused” means packaging used one or more times, even if not originally designed for that purpose.
RPD Portal (Report Packaging Data)
All obligated businesses must create an account on the Government’s Report Packaging Data (RPD) service before being able to complete a data submission.
Secondary Packaging
Secondary packaging is for grouping several ‘sales units’ for selling or transport purposes. Organisations may also use secondary packaging to display goods in shops.
Self-Managed Waste
Self-managed waste refers to packaging waste that your business collects and sends for recycling. There are two types of self-managed packaging waste to be reported: Self-managed organisation waste, and self-managed consumer waste.
Shipment packaging is any packaging added to primary packaging for goods sold online or by mail order and delivered directly to the purchaser or to a shop or collection point. Shipment packaging can include cardboard boxes, bubble wrap and mail bags.
Small producer
A business with a turnover of £1m+ and 25t+ packaging supplied or imported p/a, that doesn’t meet the large producer threshold. Both turnover and packaging supplied or imported thresholds must be satisfied to be considered a small producer.
Street binned
Same as ‘commonly binned’.
Submission deadline
The deadline for submitting packaging data for a given time period. We advise you to stay up to date with communications from your compliance scheme as dates may differ from final government deadlines.
Submission period
The period covered by a data submission (e.g., H1 Jan-Jun, H2 Jul-Dec).
The act of submitting packaging data.
A company controlled by a parent company.
Tertiary or transit packaging is used to group secondary packaging units together to protect them while being transported or handled through the supply chain.
The turnover and packaging supplied or imported level that triggers packaging waste obligations. Small producer thresholds are £1m+ turnover and 25t+ packaging supplied or imported p/a, whereas large producer thresholds are £2m+ turnover and 50t+ packaging supplied or imported p/a.
The annual revenue of a business.
UK Brand Owner
The brand owner defined as established in the UK.
UK Presence
Same as ‘established in the UK’.
Additional Resources |
EPR Guidance
Do you or your business require further information about EPR? Reach out to our team of experts to book a free EPR consultation to review your business needs.
Alternatively, if you are a Comply with Clarity member and require further information on the revised timetable and your responsibilities, please get in touch utilising the form below, your compliance manager will respond to any of your questions.

Exercise:
Count the lines further on that hold "C7H12S3".

Given:
~~~
Enthalpies of homolysis of CC(C)C1C=CC=C1 (computed, gas phase, 298.15 K, from a machine-learned potential, ±0.5 kcal/mol)

bond: radicals formed; enthalpy of homolysis (kcal/mol)
C-H: CC(C)C1[C]=CC=C1 + hydrogen atom, [H]; 115.5
C-H: CC(C)C1C=[C]C=C1 + hydrogen atom, [H]; 115.1
C-H: [CH2]C(C)C1C=CC=C1 + hydrogen atom, [H]; 101.5
C-H: C[C](C)C1C=CC=C1 + hydrogen atom, [H]; 96.8
C-C: methyl radical, [CH3] + C[CH]C1C=CC=C1; 88.4
C-H: CC(C)[C]1C=CC=C1 + hydrogen atom, [H]; 79.2
C-C: isopropyl radical, C[CH]C + [CH]1C=CC=C1; 68.9


Isomers, computed (isolated molecules, 298.15 K, ±1.1 kJ/mol)

C13H12O2

isomer,ΔH relative to the lowest isomer listed (kJ/mol)
C#CCCC(=O)/C=C\Oc1ccccc1,5
C#CCCC(=O)/C=C/Oc1ccccc1,0

C11H9NO3

isomer,ΔH relative to the lowest isomer listed (kJ/mol)
N#Cc1ccc(/C=C\C(=O)OCO)cc1,20
N#Cc1ccc(/C=C/C(=O)OCO)cc1,0

C7H12S3

isomer,ΔH relative to the lowest isomer listed (kJ/mol)
C1CS[C@H]2SCSC[C@@H]2C1,10
C1CS[C@H]2SCC[C@H]2CS1,0

C13H14F2O2

isomer,ΔH relative to the lowest isomer listed (kJ/mol)
C=C[C@H](O/C=C/C(F)F)c1ccc(OC)cc1,0
C=C[C@H](O/C=C\C(F)F)c1ccc(OC)cc1,6
~~~

Solution:
1